Table of Contents

25 Best Google Analytics Features

Google Analytics can provide great support to understand and improve your website and channel performance. Taking advantage of the best Google Analytics features will put you ahead of the competition.

Some of these features are relevant to Google Analytics and are about collecting reliable data; others are more about collecting meaningful analytics and insights for business, but which ones are more useful for you and your business? Depending on what you do, there are a few that should definitely be at the top of your list! In this blog post, we describe the 25 best Google Analytics features we use for our clients;

Table of Contents

  • Regular Expressions
  • Filters
  • Targets
  • Target Value
  • Calculated Metrics
  • Campaign Monitoring
  • Channel Grouping
  • Content Grouping
  • Site Search
  • Event Monitoring
  • Segments
  • Secondary Dimensions
  • Customized Dimensions
  • Special Measurements
  • Real Time Reporting
  • Google Analytics Plugins
  • Google Analytics Integrations
  • Special Reports
  • Google Analytics API
  • Annotations
  • Special Warnings
  • Analytics Reports
  • Shortcuts
  • Enhanced E-Commerce
  • Citations

1. Regular Expressions

I believe every analyst and marketer should have at least a basic understanding of how and why to use regular expressions.
Regular expressions are incredibly useful in the following situations:
  • Set up Google Analytics (and Google Tag Manager).
  • Analyzing data in the GA reporting interface.
  • Optimizing your website and channel performance.

2. Filters

If you want better control over reporting and data, Google Analytics filters will be your best friend in this process.
The following examples are used to configure filters in Analytics:
  • Exclude IP addresses of known visitors.
  • Remove all query parameters at once (for example, technical query parameters on e-commerce sites).
  • Make sure that UTM (traffic source parameters) parameters are shown in lower case in Google Analytics (no repetition).

3. Google Analytics Goals

What would you like to achieve and develop? Setting a clear measurement plan and targets is crucial for your business. Goals belong to the most important Google Analytics features.

In Google Analytics you have the option to set 20 targets per reporting view (five targets per target), but you don’t have to use all 20 fields. I generally recommend setting at least three goals.
I recommend using the following definitions:
  • Macro goal(s): the most important goals for your business.
  • Micro-goal(s): secondary goals that can help you achieve your most important goals.

4. Target Value

Especially for websites that are not e-commerce sites, it is very important to define a goal value for one or more of your goals.
By doing this:
  • We make your data analysis more meaningful.
  • We get approval from your customer or boss for a specific transaction more quickly.
  • We get access to much more than digital analytics.
One exception is if you run an e-commerce site and/or have enabled e-commerce on your site, you don’t want to set a target value in the e-commerce view. This value skews and inflates your metrics.

5. Calculated Metrics

Google Analytics offers you the opportunity to create your own set of metrics.
  • An additional five calculated metrics can be created in the free version of Google Analytics.
This metric is calculated per reporting view. In theory, you can create different views to work with a ton of calculated metrics.
The calculated metrics are incredibly powerful for analysis and optimization. The biggest disadvantage is that it cannot (yet) be used directly through the Google Analytics API.

Next comes calculated results. The page continues afterwards.
____________
Relaxed crystal structures (calculated, from a machine-learned potential, ±0.05 eV/atom)

CeEuAl4
Space group F-43m (No. 216), 24 atoms in the conventional cell
Cell: a = 8.036 Å
Ce ×4 at 0.2500 0.7500 0.7500; neighbours 12 Al at 3.33 Å, 4 Eu at 3.48 Å
Eu ×4 at 0.5000 0.5000 0.0000; neighbours 12 Al at 3.33 Å, 4 Ce at 3.48 Å
Al ×16 at 0.8753 0.3753 0.1247; neighbours 6 Al at 2.83 Å, 3 Ce at 3.33 Å, 3 Eu at 3.33 Å
Volume 129.7 Å³ per formula unit, formation energy -0.478 eV/atom

Ni4SmDyO12
Space group Cmmm (No. 65), 36 atoms in the conventional cell
Cell: a = 6.963 Å, b = 6.996 Å, c = 7.946 Å
Sm ×2 at 0.0000 0.5000 0.5000; neighbours 12 O at 2.33–3.07 Å
Dy ×2 at 0.5000 0.5000 0.0000; neighbours 12 O at 2.29–3.05 Å
Ni ×8 at 0.7500 0.2500 0.2500; neighbours 6 O at 1.84–1.99 Å
O ×8 at 0.5000 0.8345 0.7545; neighbours 2 Ni at 1.84 Å, 1 Sm at 2.33 Å, 1 Dy at 3.05 Å
O ×8 at 0.6654 0.5000 0.2492; neighbours 2 Ni at 1.85 Å, 1 Dy at 2.29 Å, 1 Sm at 3.07 Å
O ×4 at 0.2500 0.7500 0.5000; neighbours 2 Ni at 1.99 Å, 2 Sm at 2.47 Å
O ×4 at 0.7500 0.2500 0.0000; neighbours 2 Ni at 1.99 Å, 2 Dy at 2.47 Å
Volume 193.6 Å³ per formula unit, formation energy -1.238 eV/atom

Na8MgMn2O8
Space group P1 (No. 1), 19 atoms in the conventional cell
Cell: a = 5.725 Å, b = 5.764 Å, c = 7.939 Å, α = 100.07 °, β = 93.78 °, γ = 105.64 °
Na ×1 at 0.9311 0.4839 0.9514; neighbours 4 O at 2.23–2.32 Å
Na ×1 at 0.4653 0.9964 0.8903; neighbours 5 O at 2.38–3.03 Å
Na ×1 at 0.5725 0.4254 0.6244; neighbours 5 O at 2.27–2.46 Å
Na ×1 at 0.9572 0.8067 0.6335; neighbours 6 O at 2.25–2.89 Å
Na ×1 at 0.9096 0.9844 0.3199; neighbours 5 O at 2.32–2.64 Å
Na ×1 at 0.4664 0.2005 0.2700; neighbours 5 O at 2.35–3.02 Å
Na ×1 at 0.9912 0.5364 0.3131; neighbours 5 O at 2.27–3.05 Å
Na ×1 at 0.4578 0.6082 0.0613; neighbours 4 O at 2.33–2.63 Å
Mg ×1 at 0.1105 0.2810 0.6460; neighbours 4 O at 1.94–1.98 Å
Mn ×1 at 0.4724 0.8514 0.5104; neighbours 4 O at 1.89–1.92 Å
Mn ×1 at 0.9775 0.0072 0.9876; neighbours 4 O at 1.86–1.95 Å
O ×1 at 0.7318 0.7350 0.8679; neighbours 1 Mn at 1.86 Å, 5 Na at 2.23–2.41 Å
O ×1 at 0.1968 0.2500 0.8842; neighbours 1 Mn at 1.95 Å, 1 Mg at 1.97 Å, 4 Na at 2.32–2.89 Å
O ×1 at 0.2312 0.5953 0.5781; neighbours 1 Mn at 1.91 Å, 1 Mg at 1.94 Å, 4 Na at 2.25–3.03 Å
O ×1 at 0.7613 0.1250 0.5744; neighbours 1 Mn at 1.92 Å, 1 Mg at 1.96 Å, 4 Na at 2.27–3.02 Å
O ×1 at 0.2626 0.0556 0.5061; neighbours 1 Mn at 1.90 Å, 1 Mg at 1.98 Å, 5 Na at 2.32–3.05 Å
O ×1 at 0.6321 0.6433 0.3831; neighbours 1 Mn at 1.89 Å, 6 Na at 2.33–2.63 Å
O ×1 at 0.1841 0.8529 0.0884; neighbours 1 Mn at 1.88 Å, 6 Na at 2.26–2.84 Å
O ×1 at 0.7968 0.1959 0.1110; neighbours 1 Mn at 1.89 Å, 5 Na at 2.26–2.38 Å
Volume 246.7 Å³ per formula unit, formation energy -1.790 eV/atom

AgCr3O8
Space group C2/m (No. 12), 24 atoms in the conventional cell
Cell: a = 8.465 Å, b = 5.496 Å, c = 6.796 Å, β = 90.25 °
Cr ×2 at 0.5000 0.5000 0.5000; neighbours 6 O at 1.95 Å
Cr ×4 at 0.1388 0.5000 0.2756; neighbours 4 O at 1.60–1.69 Å
Ag ×2 at 0.0000 0.0000 0.0000; neighbours 6 O at 2.41–2.43 Å
O ×4 at 0.7794 0.5000 0.9362; neighbours 1 Cr at 1.60 Å, 1 Ag at 2.41 Å
O ×4 at 0.7269 0.5000 0.5491; neighbours 2 Cr at 1.64–1.95 Å
O ×8 at 0.0263 0.2467 0.2951; neighbours 2 Cr at 1.69–1.96 Å, 1 Ag at 2.43 Å
Volume 158.1 Å³ per formula unit, formation energy -1.608 eV/atom

---

Relaxed crystal structures (±5 kJ/mol per atom)

### Hg3In2Te6
Space group C2 (No. 5), 22 atoms in the conventional cell
____________

6. Campaign Monitoring

You are most likely spending a lot of money to generate traffic through channels like AdWords, Paid Social, Affiliate Marketing, or Email.
This is fine as long as you know how each of these resources performs. The acquisition, behavior, and conversion (ABC) metrics in Google Analytics must be accurate.
In addition to the default recognized ones, you need to correctly tag all your Google Analytics campaigns.

7. Channel Grouping

There are two key ways to view, analyze, and optimize your traffic;
  • Resource definitions and
  • Channel group definitions.
For a comprehensive overview of channel performance, I recommend using both default and custom channel grouping features.
Then, you can examine specific “source” definitions for more information.
Note that you can only use the default channel groups when using the Google Analytics API. As you can see, default channel group definitions are created from source and medium parameters.

Configuring your channel grouping settings correctly is not a one-time task; it is advisable to regularly review the setup of your Google Analytics account to ensure continued reliable data collection.

8. Content Grouping

Do you know exactly how your website’s pages are performing?
Content Groupings offer powerful solutions to structure and analyze your performance more intelligently.
By default, Google Analytics will show you the impressions and percentages for each page that has received views within the selected range of dates. (an impression will be sufficient if it receives at least one view.)
For websites with many pages, creating content groups in Google Analytics will be highly beneficial.
The following will help you achieve better performance:
  • In-depth, collective browsing behavior analysis.
  • Preliminary research for Conversion Optimization.
  • Content and page value analysis.
All your needs will depend on your website and type of business. In general, I can suggest creating a content group across the entire site.
A site-wide content group covers at least 98% of all page views on your website and segments all page views into logical areas for bulk navigation, performance analysis, and optimization.

9. Site Search

Most websites have a site search module.
In my Google Analytics audits, I have seen many websites either not using site search at all or not implementing it correctly.
You have many reasons to use Google Analytics features.
  • Discover profitable keywords for SEO.
  • Discover profitable keywords for PPC.
  • Expand your product range or services.
  • Optimize the experience/performance of Site Search visitors.
  • Optimize Technical Site Search performance.
Bonus You can use this feature if your website does not include site search functionality. Most websites contain specific query parameters, and instead of or in addition to segments, you can use site search to analyze the performance of a specific visitor sub-group. Instead, you can add one or more site search external query parameters to this field.

10. Event Tracking

Two common ways to track user interactions are page views and events. Page views are great and form the basis of many reports in Google Analytics; however, if you want to measure and learn about what happens on a page, you should use event tracking.
I have encountered many Google Analytics setups where events occur:
  • Not configured in GA / results are not coming.
  • It is misconfigured.
  • Incompletely structured (due to the lack of a concise measurement plan)

You need to learn and implement activity tracking on your website to help your visitors achieve their goals and research its positive impact on your business and increase ROI.

11. Segments

Data analysis and optimization insights are hidden in segments. Aggregated data analysis is a good start, but make sure you drill down further. This is a case where Google Analytics segments are extremely important. You can define your own segments or use one of the pre-defined segments in Google Analytics.

12. Secondary Dimensions

As mentioned earlier, putting your aggregated data in the field of view and further refining it is a way to get better insights for your business. A simple but very effective way to gain a better perspective is to apply secondary dimensions.
Most Google Analytics reports include this extra dimension, the table below is an example. The report above contains two dimensions:
  • Primary Dimension: Default Channel Grouping.
  • Secondary dimension: Landing Page.

13. Custom Dimensions

Secondary dimensions can be applied without changing your application or configuration, but this is a limited solution because you can only select from predefined dimensions.
Custom dimensions allow you to add useful, additional information to hit, session, user, and product data sent to Google Analytics.
This is very beneficial for most businesses, but the drawback is that you need solid technical support (or someone who can help) to properly implement this feature.
You can make them useful in many ways:
  • Create custom reports with your custom dimension as the primary dimension.
  • Apply them as secondary dimensions to your standard/custom reports.
  • Search for them via the Google Analytics API.

14. Google Analytics Custom Metrics

Custom metrics are among the most commonly used features in Google Analytics.
There are three types of measurements in Google Analytics:
  • Predefined measurements.
  • Calculated measurements.
  • Special measurements.
Similar to custom dimensions, custom metrics can have different scopes, such as hit-level and product-level.
They are incredibly powerful as you can add them to any report or dashboard. Additionally, input functions can be used for calculated metrics.

15. Real Time Reporting

The real-time report section in Google Analytics is very effective for many reasons:
  • Directly track the impact of one-day campaigns.
  • Monitor goal completions as you make changes to your site.
  • Verify that your tracking code is working properly.
  • Verify UTM link tracking.

16. Google Analytics Plugins

Google Analytics can do a lot for your business, but you should go further by using all the plugins/tools available. These plugins will be great for improving your data quality and efficiency. Plugins also explain popular debugging as well as reporting/analysis tools.

17. Google Analytics Integrations

In addition, you can integrate Google Analytics with dozens of Google and non-Google products:

  • AdWords
  • AdSense
  • Search Console
  • Youtube
  • Qualaroo

At the very least, I recommend integrating Google Analytics with AdWords and Search Console.

18. Special Reports

Every business is different and should use Google Analytics data to their advantage. In my experience, you will have the most flexibility when building your reports and dashboards outside of Google Analytics. Google Data Studio is a good option in most cases.
However, for quick (internal) needs you want to use the Google Analytics interface in the best possible way. This is a situation where custom reports can be really useful.
They are easily accessible and can be shared with other people who have access to GA. I have commonly used this feature in Google Analytics to help my clients access their most important data whenever they need it.

19. Google Analytics API

Using the Google Analytics API is one of the smartest ways to work efficiently with your data. You can use the Google Analytics API to bring data to or retrieve data from Google Analytics. It’s that simple!
Every business can benefit greatly from using the Google Analytics API. So if you haven’t used it yet, start using it today!

20. Annotations

Do you document or record when a new campaign starts or when you change a goal in Google Analytics?

It is crucial to keep track of the most important activities that can impact your data; only then can you put it in perspective, analyze it in the right context and draw relevant conclusions. Google Analytics has a feature called Google Analytics annotations which can be very helpful.

21. Custom Alerts

You can’t keep track of everything that happens in your account by manually monitoring it. Even if you could, you shouldn’t do it. A much more effective solution is to use tools that will alert you when something unexpected happens or when things go wrong. Alerts in Google Analytics and beyond are truly very useful.

You can automatically keep track of specific changes in your data that are important for taking action. These alerts are deployed in the admin section of Google Analytics.

22. Google Analytics Reports

Machine learning is growing day by day and finding its place in many different forms and sectors. Google Analytics introduced the “Analytics Reporting” feature a long time ago.
Unlike custom alerts, where you define your own events, analytics reporting takes it a step further by providing reports on significant changes or opportunities you should be aware of while navigating through your data.
This reporting tool may already be useful for some and I expect this feature to become more useful in Google Analytics in the near future. Make sure you’re informed and try these new tools now and as they evolve over time.

23. Google Analytics Shortcuts

Segmenting by date range or time period can bring a lot of information. How is my website or a specific channel performing compared to last month?
The Google Analytics shortcuts feature is very useful in this case: press SHIFT + ‘?’ on your keyboard.

Go ahead and try! I have met many people who don’t know anything about this feature yet.

24. Enhanced E Commerce

In the past, the e-commerce module and reports in Google Analytics were quite limited, but with Enhanced E-commerce, this has changed fundamentally.

The best part is that you can remove this module from E-commerce sites!

25. Attribution

Last but not least, it is as important as the other items. I deliberately wanted to talk about it as the last thing in this article. This is because many companies I have come across start with attribution without getting the fundamentals right. Attribution is complex and requires advanced Analytics knowledge. There should never be a starting point in your organization.
As many of us know, Google Analytics’ conversion model is based on last-click/cookie performance, and this is far from optimal since you will see this approach in most current reports.

I encourage you to go one step further – if you are ready – by moving beyond the last-click performance model. Here are 25 Google Analytics features you should leverage for your business!